=====
Computed vibrations (gas phase, harmonic):

CS[N@]1C[C@H]1C1CC1, C6H11NS:

Frequencies (harmonic, cm-1): 44, 86, 114, 174, 203, 237, 314, 373, 446, 513, 688, 740, 753, 796, 830, 864, 909, 923, 976, 980, 1005, 1049, 1054, 1087, 1109, 1122, 1133, 1141, 1165, 1206, 1223, 1258, 1350, 1387, 1439, 1462, 1464, 1491, 1501, 1513, 3042, 3119, 3133, 3136, 3145, 3146, 3150, 3164, 3215, 3235, 3248
Zero-point energy: 4.393 eV
Entropy at 298.15 K (vibrations below 60 cm^-1 counted as 60): 391.9 J/(mol K)
Rotational constants (GHz): 3.086, 1.171, 0.949

CS[N@]1C[C@@H]1C1CC1, C6H11NS:

Frequencies (harmonic, cm-1): 49, 64, 152, 164, 189, 255, 298, 348, 434, 546, 613, 746, 754, 807, 828, 853, 919, 935, 976, 983, 991, 1013, 1052, 1074, 1084, 1115, 1130, 1164, 1203, 1224, 1235, 1274, 1322, 1349, 1462, 1466, 1474, 1492, 1507, 1523, 3042, 3111, 3131, 3135, 3141, 3144, 3148, 3194, 3209, 3229, 3243
Zero-point energy: 4.389 eV
Entropy at 298.15 K (vibrations below 60 cm^-1 counted as 60): 393.7 J/(mol K)
Rotational constants (GHz): 2.753, 1.250, 0.977

OCCC1C=COC=C1, C7H10O2:

Frequencies (harmonic, cm-1): 60, 70, 161, 229, 272, 366, 407, 461, 478, 496, 647, 666, 756, 782, 821, 891, 912, 930, 948, 958, 991, 1012, 1068, 1074, 1119, 1135, 1201, 1238, 1241, 1300, 1321, 1362, 1385, 1402, 1412, 1436, 1447, 1475, 1514, 1675, 1736, 2990, 3018, 3027, 3078, 3104, 3186, 3188, 3229, 3237, 3814
Zero-point energy: 4.384 eV
Entropy at 298.15 K (vibrations below 60 cm^-1 counted as 60): 379.7 J/(mol K)
Rotational constants (GHz): 2.644, 1.314, 1.162

OCCc1cccc2[nH]ncc12, C9H10N2O:

Frequencies (harmonic, cm-1): 42, 85, 146, 192, 224, 266, 312, 352, 419, 439, 461, 500, 557, 596, 636, 671, 676, 760, 795, 851, 861, 877, 903, 938, 955, 980, 1014, 1074, 1090, 1107, 1115, 1176, 1206, 1224, 1228, 1268, 1302, 1337, 1361, 1387, 1395, 1424, 1427, 1453, 1484, 1506, 1516, 1552, 1638, 1663, 3014, 3045, 3101, 3109, 3180, 3193, 3208, 3251, 3696, 3808
Zero-point energy: 4.900 eV
Entropy at 298.15 K (vibrations below 60 cm^-1 counted as 60): 411.3 J/(mol K)
Rotational constants (GHz): 1.514, 0.784, 0.578

c1ccc2nc(Sc3cc[nH]c3)cnc2c1, C12H9N3S:

Frequencies (harmonic, cm-1): 24, 50, 60, 94, 178, 186, 271, 273, 285, 395, 415, 450, 486, 513, 519, 529, 539, 604, 634, 644, 658, 670, 722, 775, 781, 805, 809, 872, 885, 887, 900, 937, 944, 975, 980, 1002, 1031, 1062, 1093, 1111, 1143, 1156, 1174, 1228, 1234, 1267, 1280, 1305, 1352, 1399, 1403, 1437, 1465, 1495, 1519, 1526, 1570, 1584, 1611, 1657, 3186, 3194, 3197, 3207, 3213, 3257, 3273, 3278, 3685
Zero-point energy: 5.105 eV
Entropy at 298.15 K (vibrations below 60 cm^-1 counted as 60): 467.6 J/(mol K)
Rotational constants (GHz): 1.533, 0.240, 0.218

O=C(Oc1ccncn1)[C@H]1CC[C@@H]2CCCS[C@H]2CC1, C15H20N2O2S:

Frequencies (harmonic, cm-1): 17, 22, 40, 50, 78, 100, 142, 144, 179, 212, 230, 271, 277, 306, 308, 336, 365, 380, 386, 398, 412, 426, 493, 510, 554, 564, 608, 676, 696, 708, 717, 764, 798, 803, 823, 841, 851, 861, 873, 906, 912, 927, 946, 980, 1000, 1004, 1012, 1019, 1031, 1052, 1060, 1085, 1096, 1107, 1116, 1122, 1143, 1155, 1168, 1177, 1196, 1218, 1231, 1237, 1252, 1274, 1283, 1284, 1293, 1321, 1332, 1335, 1339, 1342, 1355, 1374, 1379, 1386, 1389, 1398, 1402, 1420, 1426, 1470, 1484, 1490, 1493, 1496, 1503, 1505, 1505, 1616, 1622, 1818, 3005, 3006, 3016, 3024, 3030, 3035, 3037, 3038, 3039, 3048, 3062, 3069, 3077, 3079, 3086, 3091, 3106, 3187, 3198, 3254
Zero-point energy: 9.186 eV
=====

Starting at the line with "OCCc1cccc2[nH]ncc12, C9H10N2O:", write out the rest of the lines before this.

OCCc1cccc2[nH]ncc12, C9H10N2O:

Frequencies (harmonic, cm-1): 42, 85, 146, 192, 224, 266, 312, 352, 419, 439, 461, 500, 557, 596, 636, 671, 676, 760, 795, 851, 861, 877, 903, 938, 955, 980, 1014, 1074, 1090, 1107, 1115, 1176, 1206, 1224, 1228, 1268, 1302, 1337, 1361, 1387, 1395, 1424, 1427, 1453, 1484, 1506, 1516, 1552, 1638, 1663, 3014, 3045, 3101, 3109, 3180, 3193, 3208, 3251, 3696, 3808
Zero-point energy: 4.900 eV
Entropy at 298.15 K (vibrations below 60 cm^-1 counted as 60): 411.3 J/(mol K)
Rotational constants (GHz): 1.514, 0.784, 0.578

c1ccc2nc(Sc3cc[nH]c3)cnc2c1, C12H9N3S:

Frequencies (harmonic, cm-1): 24, 50, 60, 94, 178, 186, 271, 273, 285, 395, 415, 450, 486, 513, 519, 529, 539, 604, 634, 644, 658, 670, 722, 775, 781, 805, 809, 872, 885, 887, 900, 937, 944, 975, 980, 1002, 1031, 1062, 1093, 1111, 1143, 1156, 1174, 1228, 1234, 1267, 1280, 1305, 1352, 1399, 1403, 1437, 1465, 1495, 1519, 1526, 1570, 1584, 1611, 1657, 3186, 3194, 3197, 3207, 3213, 3257, 3273, 3278, 3685
Zero-point energy: 5.105 eV
Entropy at 298.15 K (vibrations below 60 cm^-1 counted as 60): 467.6 J/(mol K)
Rotational constants (GHz): 1.533, 0.240, 0.218

O=C(Oc1ccncn1)[C@H]1CC[C@@H]2CCCS[C@H]2CC1, C15H20N2O2S:

Frequencies (harmonic, cm-1): 17, 22, 40, 50, 78, 100, 142, 144, 179, 212, 230, 271, 277, 306, 308, 336, 365, 380, 386, 398, 412, 426, 493, 510, 554, 564, 608, 676, 696, 708, 717, 764, 798, 803, 823, 841, 851, 861, 873, 906, 912, 927, 946, 980, 1000, 1004, 1012, 1019, 1031, 1052, 1060, 1085, 1096, 1107, 1116, 1122, 1143, 1155, 1168, 1177, 1196, 1218, 1231, 1237, 1252, 1274, 1283, 1284, 1293, 1321, 1332, 1335, 1339, 1342, 1355, 1374, 1379, 1386, 1389, 1398, 1402, 1420, 1426, 1470, 1484, 1490, 1493, 1496, 1503, 1505, 1505, 1616, 1622, 1818, 3005, 3006, 3016, 3024, 3030, 3035, 3037, 3038, 3039, 3048, 3062, 3069, 3077, 3079, 3086, 3091, 3106, 3187, 3198, 3254
Zero-point energy: 9.186 eV


Equality Utah trains business leaders how to be more LGBTQ inclusive

Five years have passed since the U.S. Supreme Court legalized same-sex marriage across the country and Utah enacted a nondiscrimination bill protecting LGBTQ Utahns in housing and employment. Still, Troy Williams hears from employees who are afraid to come out at work or put a photo of their spouse on their desk.

Meanwhile, businesses across the Beehive State, particularly in the tech industry, have reached out to Equality Utah, where Williams is the executive director, “for our help to recruit and retain top tier talent,” he said. As Utah has experienced an economic boom over the last decade, there are not enough available workers to fill open positions.

“Though Utah is a beautiful state to live in and has a high quality of life, there are still some misperceptions and stereotypes that we are a state that’s not welcoming to LGBTQ people, women or communities of color, and that makes recruiting talent from outside of the state more challenging,” Williams said.

He added, “Ten years ago, the big question coming into Utah was, ‘If I move here, can I get a good drink at a bar?’ And now employees are coming and they want to know ... do they value and embrace diversity and inclusion?”

Last year, the nonprofit launched its Business Equality Leader program, which evaluates a company’s workplace culture and policies and provides training on how to be more inclusive. Instructure, a technology firm known for education platforms used in public schools and colleges, announced in May that it was the first business to be certified through the program, and Williams said there are “several companies that are in the process.”

“It really helped us make people more familiar with how we could be better allies with members of the community,” said Jeff Weber, executive vice president of people and places at Instructure.

The Business Equality Leader program begins with an initial consultation, in which Equality Utah trainers talk to employees and determine “where the company is and what challenges that they’re facing,” Williams said.

“We’re looking to understand the perception of diversity within an organization and how people feel within the organization. So, are there biases? Are there ceilings that some minorities can’t get over? Is there a sense that you might have to hide who you are at work?” he said.

Then, Equality Utah holds three hours of LGBTQ-focused diversity and inclusion training geared toward companywide management or C-suite level employees. By working with leadership, the hope is that the training "will permeate all aspects of a company” and help LGBTQ people, women and other minorities rise up the ranks, Williams said.

Trainers go over the language of inclusion, which Williams described as “our LGBTQ alphabet.” They also explore the gender spectrum, provide a legal history of LGBTQ laws in Utah and review the Equal Employment Opportunity Commission policies on discrimination. “And then we have a kind of robust LGBTQ&A,” Williams said.

Ideally, these trainings are held in person, he said, but they’ve had to adapt in recent months and hold sessions remotely due to social distancing recommendations to curb the spread of COVID-19.

At the end of the program, the company is certified and it gets "our official seal of approval that they can use on their website and in all of their recruitment materials,” according to Williams. The nonprofit is currently working on advanced trainings so companies can be recertified each year, he said.

“We never want people to feel shamed or just feel like that they’re not doing things right. We really want to challenge hearts to open up to each other so that we can really connect, heart to heart, and break down the kind of fears and prejudices people may have,” Williams said.

The program is a work in progress, he said, but “our ultimate goal is that we want every Utah employee to bring their full, authentic self to the workplace.”

Becky Jacobs is a Report for America corps member and writes about the status of women in Utah for The Salt Lake Tribune. Your donation to match our RFA grant helps keep her writing stories like this one; please consider making a tax-deductible gift of any amount today by clicking here.